Your Guide to Ordering Your new Custom Surfboard October 17, 2011 – Tags: , ,

Unrelated to the text above, calculated results:
Relaxed crystal structures (computed, ±0.7 kcal/mol per atom)

Tl2Ba2Ca2Co3O10
Space group Imm2 (No. 44), 38 atoms in the conventional cell
Cell: a = 3.832 Å, b = 36.064 Å, c = 3.863 Å
Ba ×4 at 0.0000 0.6430 0.9443; neighbours 9 O at 2.78–2.96 Å
Ca ×4 at 0.5000 0.9552 0.4433; neighbours 8 O at 2.44–2.52 Å
Tl ×4 at 0.5000 0.7189 0.3858; neighbours 4 O at 2.08–2.34 Å
Co ×4 at 0.0000 0.9131 0.9438; neighbours 4 O at 1.92–1.93 Å
Co ×2 at 0.0000 0.0000 0.9431; neighbours 4 O at 1.92–1.93 Å
O ×4 at 0.5000 0.9136 0.9435; neighbours 2 Co at 1.92 Å, 2 Ca at 2.45 Å, 2 Ba at 2.81 Å
O ×4 at 0.0000 0.8382 0.9537; neighbours 1 Tl at 2.08 Å, 4 Ba at 2.78–2.83 Å
O ×4 at 0.0000 0.9134 0.4438; neighbours 2 Co at 1.93 Å, 2 Ca at 2.44 Å, 2 Ba at 2.79 Å
O ×4 at 0.5000 0.7757 0.5421; neighbours 3 Tl at 2.13–2.34 Å, 1 Ba at 2.96 Å
O ×2 at 0.0000 0.0000 0.4431; neighbours 2 Co at 1.93 Å, 4 Ca at 2.51 Å
O ×2 at 0.5000 0.0000 0.9431; neighbours 2 Co at 1.92 Å, 4 Ca at 2.52 Å
Volume 267.0 Å³ per formula unit, formation energy -835 kcal/mol

Tl2Ba2Ca3Co4O12
Space group Imm2 (No. 44), 46 atoms in the conventional cell
Cell: a = 3.836 Å, b = 42.395 Å, c = 3.860 Å
Ba ×4 at 0.0000 0.6591 0.0051; neighbours 9 O at 2.78–2.96 Å
Ca ×4 at 0.0000 0.5758 0.0032; neighbours 8 O at 2.43–2.54 Å
Ca ×2 at 0.5000 0.0000 0.5024; neighbours 8 O at 2.48 Å
Tl ×4 at 0.5000 0.7235 0.5661; neighbours 4 O at 2.08–2.34 Å
Co ×4 at 0.5000 0.5373 0.5025; neighbours 4 O at 1.92 Å
Co ×4 at 0.0000 0.8887 0.0037; neighbours 4 O at 1.92 Å
O ×4 at 0.0000 0.8890 0.5037; neighbours 2 Co at 1.93 Å, 2 Ca at 2.43 Å, 2 Ba at 2.80 Å
O ×4 at 0.5000 0.5372 0.0024; neighbours 2 Co at 1.93 Å, 4 Ca at 2.48–2.52 Å
O ×4 at 0.0000 0.7282 0.9098; neighbours 3 Tl at 2.13–2.34 Å, 1 Ba at 2.96 Å
O ×4 at 0.5000 0.9630 0.0024; neighbours 2 Co at 1.92 Å, 4 Ca at 2.49–2.54 Å
O ×4 at 0.0000 0.6109 0.5038; neighbours 2 Co at 1.92 Å, 2 Ca at 2.44 Å, 2 Ba at 2.80 Å
O ×4 at 0.0000 0.8250 0.9963; neighbours 1 Tl at 2.08 Å, 4 Ba at 2.78–2.83 Å
Volume 313.9 Å³ per formula unit, formation energy -1034 kcal/mol

-----

# Crystal structures (calculated, from a machine-learned potential, ±0.05 eV/atom)

Sc2Ni2In
Space group P4/mbm (No. 127), 10 atoms in the conventional cell
Cell: a = 7.131 Å, c = 3.321 Å
Sc ×4 at 0.6699 0.1699 0.5000
In ×2 at 0.5000 0.5000 0.0000
Ni ×4 at 0.8756 0.3756 0.0000
Volume 84.4 Å³ per formula unit, formation energy -0.559 eV/atom
Same arrangement of atoms: Lu2Ni2In, Er2Pd2Pb, Sc2Ni2Sn

ScNi4In
Space group F-43m (No. 216), 24 atoms in the conventional cell
Cell: a = 6.859 Å
Sc ×4 at 0.2500 0.2500 0.7500
In ×4 at 0.0000 0.5000 0.5000
Ni ×16 at 0.1254 0.3746 0.1254
Volume 80.7 Å³ per formula unit, formation energy -0.445 eV/atom
Same arrangement of atoms: TbDyAl4, TbHoCo4, CeYRh4, MgYNi4

Ni3In2Se2
Space group R-3m (No. 166), 21 atoms in the conventional cell
Cell: a = 5.381 Å, c = 14.018 Å
In ×3 at 0.3333 0.6667 0.6667
In ×3 at 0.0000 0.0000 0.5000
Ni ×9 at 0.5000 0.0000 0.5000
Se ×6 at 0.3333 0.6667 0.3813
Volume 117.2 Å³ per formula unit, formation energy -0.433 eV/atom
Same arrangement of atoms: Ni3In2S2, Ni3Pb2Se2, Co3In2S2, Tl2Rh3S2

---

# Crystal structures (±5 kJ/mol per atom)

Sm11Ni4In9
Space group Cmmm (No. 65), 48 atoms in the conventional cell
Cell: a = 14.539 Å, b = 21.797 Å, c = 3.640 Å
Sm ×8 at 0.2440 0.8288 0.5000; neighbours 2 Ni at 2.80 Å, 6 In at 3.17–3.43 Å, 6 Sm at 3.44–3.86 Å
Sm ×4 at 0.5000 0.3410 0.5000; neighbours 8 In at 3.30–3.46 Å, 6 Sm at 3.47–4.69 Å

Surfboard Design

Ordering a custom shooter is one of the most exciting things a surfer gets to do, however if you make the wrong decision you can really balls it up. When ordering that all important new surfboard, a lot of different things, other than length, width and thickness, need to be considered. Tails, rails and bottom contours also play a large part in whether your board performs or not and in what conditions. A lot of surfers own a small quiver of surfboards for different types of waves. Here is a board buyers guide to help you make the right call when you fill out your custom order form!

The overall template: There are many types of outlines to a surfboard the most common being the Short board, Fish and gun. A short board has a nice flowing outline from the nose to tail to work in most conditions, a fish is generally wider throughout giving it an even curvier outline to add more volume and stability in smaller waves. The gun is however a lot narrower and straighter through the rail line to give a tracking feel and stability for large waves.
Length and width: The length, width and thickness are all dependant on the surfers ability, height, weight and the waves they want to ride the surfboard in. When ordering a surfboard be completely honest with your weight, height and ability in order to get the right surfboard. A thicker heavier guy who hasn’t done much surfing is going to need a thicker surfboard with more volume in order to catch waves. Whereas a small grom who can surf rings around the older guys, will want the lighter, flashier , thinner models.
The Rounded Square: definitely the most common tail shape on modern shortboards today, being a mixture of a round tail and a square tail its the most all round tail available, and works in most conditions allowing drive and enough release to throw the tail and get loose. Generally used on an all round surfboard.
Square tail: Much like the rounded square the square tail also offers drive and release. With the extra hardness and edge on the rail it gives the surfer more release and looseness. Not so common these days but still work well in small to head high waves.

Squash: The Squash is also a very common tail shape and looks a lot like the round square which has been dropped and so called squashed. It also has mainly the same features of the rounded square and is a great tail for surfers of all levels. It offers both maneuverability and drive and is great for small to overhead waves.

Swallow: The swallow tail allows for more area rail to rail which allows for more speed and stability. the tail is much like a square tail with less area as a vee is cut out creating two points. This helps the surfboard handle better during big manoeuvres and gives you more control as your laying down a nice carve. Generally used on fish type boards in small waves allowing for a wider tail to give extra speed and buoyancy.

Pin: Designed to give the surfboard maximum hold in the wave face and to give the surfer extra control in critical conditions. With the rail line continuing the whole way down the board to the tail this gives the surfboard kind of a tracking feel and very little looseness. Perfect for extra confidence as your about to pull into that 12 foot G-land pit. Generally used for larger boards (guns ect.)

Rounded Pin: A more forgiving version of the Pin tail with bit more width and curve. Definitely a favourite amongst the pros for medium to large good waves as it allows you to draw clean lines with extra bite but still allows a lot more forgiveness than the standard pin tail.


Low: Low rails are generally more sensitive and tend to bite to the wave alot more. They are mostly used on boards for bigger hollower waves and for doing large drawn out turns
boxy rails:A boxy rail however is pull all the way out to the edge causing the deck of the surfboard to be alot flatter, and giving the surfboard more volume. They are gerally used for smaller waves and quick tighter turns.

Mid:The mid rail is a mixture between the Low and boxy rail, giving you a happy medium and allowing your surfboard to perform in more types of conditions. Generally used on an all round surfboard

Bottom Contour:
Generally a Surfboard shaper will know what type of bottom contour to put into a board depending on what type of conditions the board will be surfed in. Each shaper differs on how much contour they like to cut into the board as they each have there own style. Here is a simple rundown on how each contour is meant to work.

Flat: A flat bottom is normally put in a board to create maximum speed. This means the bottom of the surfboard from rail to rail is completely flat. Most shapers will normally add a slight vee or concave to a flat bottom to give the surfboard extra lift, release, and control depending on the amount.
concave bottom
Concaves: A concaved bottom is any sort of curve that has been cut out of the bottom of the surfboard inside the rails. There are many sorts of concaves the most popular being Single, double and of course the Single into Double. They cause the water to travel under the board in certain directions giving lift to the surfboard also acceleration and stability. They are used in most modern short boards today. Single concave is normally looser than a double concave.
Vee bottom
Vee: A vee bottom is built to give easy rail-to-rail transition, without as much effort on the surfer. They are generally used in guns, as they tend to cut the chop in the wave more and are slower than flat and concaved contours. They help with turning in critical sections of the wave.

A rocker in a surfboard is the overall curve from nose to tail, the more rocker your board will have the easier it will be to turn but the less drive and speed it will have. Where as a flatter rocker will give you a lot more speed over dead wave but less control and a worse turning radius in steeper waves. Therefore, a flatter rocker is generally used in smaller wave boards and a fuller rocker is used in waves with more consequence and steepness.